Thursday, May 15, 2008

What follows is numbers from a calculation that someone left in the article.
Bond dissociation enthalpies (computed, isolated molecules, 298.15 K, some bonds left out, from a machine-learned potential, ±0.018 eV)

**ON=Cc1ccco1**

| bond | radicals formed | bond dissociation enthalpy (eV) |
| --- | --- | --- |
| N-O | hydroxyl radical, [OH] + [N]=Cc1ccco1 | 2.785 |
| O-H | [O]N=Cc1ccco1 + hydrogen atom, [H] | 3.624 |
| C-H | ON=[C]c1ccco1 + hydrogen atom, [H] | 4.565 |
| C-H | ON=Cc1cc[c]o1 + hydrogen atom, [H] | 5.195 |
| C-H | ON=Cc1c[c]co1 + hydrogen atom, [H] | 5.205 |
| C-H | ON=Cc1[c]cco1 + hydrogen atom, [H] | 5.219 |
| C-C | [CH]=NO + [c]1ccco1 | 5.234 |

**ON=Cc1ccncc1**

| bond | radicals formed | bond dissociation enthalpy (eV) |
| --- | --- | --- |
| N-O | hydroxyl radical, [OH] + [N]=Cc1ccncc1 | 2.755 |
| O-H | [O]N=Cc1ccncc1 + hydrogen atom, [H] | 3.605 |
| C-H | ON=[C]c1ccncc1 + hydrogen atom, [H] | 4.522 |
| C-H | ON=Cc1c[c]ncc1 + hydrogen atom, [H] | 4.659 |
| C-C | [CH]=NO + [c]1ccncc1 | 4.813 |
| C-H | ON=Cc1[c]cncc1 + hydrogen atom, [H] | 4.927 |

**CC(=O)NC=O**

| bond | radicals formed | bond dissociation enthalpy (eV) |
| --- | --- | --- |
| C-C | methyl radical, [CH3] + O=[C]NC=O | 3.866 |
| C-H | CC(=O)N[C]=O + hydrogen atom, [H] | 4.084 |
| C-H | [CH2]C(=O)NC=O + hydrogen atom, [H] | 4.259 |
| C-N | CC([NH])=O + formyl radical, [CH]=O | 4.389 |
| C-N | acetyl radical, C[C]=O + [NH]C=O | 4.408 |
| N-H | CC(=O)[N]C=O + hydrogen atom, [H] | 5.030 |

**CC(C)(C)C=O**

| bond | radicals formed | bond dissociation enthalpy (eV) |
| --- | --- | --- |
| C-C | methyl radical, [CH3] + C[C](C)C=O | 3.311 |
| C-C | tert-butyl radical, C[C](C)C + formyl radical, [CH]=O | 3.519 |
| C-H | CC(C)(C)[C]=O + hydrogen atom, [H] | 3.865 |
| C-H | [CH2]C(C)(C)C=O + hydrogen atom, [H] | 4.405 |

**methyl formate, COC=O**

| bond | radicals formed | bond dissociation enthalpy (eV) |
| --- | --- | --- |
| C-O | methyl radical, [CH3] + [O]C=O | 3.912 |
| C-H | CO[C]=O + hydrogen atom, [H] | 4.310 |
| C-H | [CH2]OC=O + hydrogen atom, [H] | 4.324 |
| C-O | methoxy radical, C[O] + formyl radical, [CH]=O | 4.349 |

**CP(C)C=O**

| bond | radicals formed | bond dissociation enthalpy (eV) |
| --- | --- | --- |
| C-P | C[P]C + formyl radical, [CH]=O | 2.755 |
| C-P | methyl radical, [CH3] + C[P]C=O | 3.158 |
| C-H | CP(C)[C]=O + hydrogen atom, [H] | 3.560 |
| C-H | [CH2]P(C)C=O + hydrogen atom, [H] | 4.214 |

**CS(=O)C=O**

| bond | radicals formed | bond dissociation enthalpy (eV) |
| --- | --- | --- |
| C-S | C[S]=O + formyl radical, [CH]=O | 1.833 |
| C-S | methyl radical, [CH3] + O=C[S]=O | 2.239 |
| C-H | [CH2]S(=O)C=O + hydrogen atom, [H] | 4.345 |

**C[Si](C)(C)C=O**

| bond | radicals formed | bond dissociation enthalpy (eV) |
| --- | --- | --- |
| C-Si | C[Si](C)C + formyl radical, [CH]=O | 3.231 |
| C-H | C[Si](C)(C)[C]=O + hydrogen atom, [H] | 3.401 |
| C-Si | methyl radical, [CH3] + C[Si](C)C=O | 3.864 |
| C-H | [CH2][Si](C)(C)C=O + hydrogen atom, [H] | 4.357 |


**Conformers, computed (isolated molecules, atoms numbered as in the SMILES, hydrogens last, machine-learned potential, ±0.4 kJ/mol)**

**NCC(=O)C[C@H](O)c1ccc(N)cc1**

| conformer | shape | relative energy (kJ/mol) |
| --- | --- | --- |
| 1 | H15-N1-C2-C3 66°; N1-C2-C3-O4 3°; C2-C3-C5-C6 113°; C3-C5-C6-O7 66°; C5-C6-O7-H22 -36°; hydrogen bond O7-H···O4 2.00 Å | 0.0 |
| 2 | H15-N1-C2-C3 -52°; N1-C2-C3-O4 3°; C2-C3-C5-C6 112°; C3-C5-C6-O7 66°; C5-C6-O7-H22 -36°; hydrogen bond O7-H···O4 2.01 Å | 0.2 |
Back to the article.

Attempt 1: Pink Balloon

Our goal was and still is to achieve really sweet examples of cymatics. Wikipedia defines cymatics as "the study of wave phenomena. It is typically associated with the physical patterns produced through the interaction of sound waves in a medium." We had seen examples of this in our Acoustics Labs, but we sought for even cooler examples of this. We were particularly inspired by a video by Hans Jenny, "Cymatics: Bringing Matter to Life Through Sound" available here, & a highly informative website for DIY Cymatics.

Our set up was pretty simple. We borrowed a oscillator from Mathew Deady (holler), hooked this up, via some broken RCA cables, to my Mackie mixer, and then hooked this up to an amplifier.

We decided it “best” to take apart a small guitar amplifier of mine, a cheap Fender Champ. With the grill and speaker taken out we arranged the amplifier so that the speaker could rest inside the hole that it used to be mounted behind.

(a table of results from elsewhere)
/*
Effects of one substituent (computed, isolated molecules, 298.15 K, ±0.02 eV)

Bond dissociation enthalpy:

| substituent | molecule | product | bond dissociation enthalpy (eV) |
| --- | --- | --- | --- |
| methoxycarbonyl | COC(=O)CNC(=O)c1cccc(OC(C)=O)c1 | COC(=O)[CH]NC(=O)c1cccc(OC(C)=O)c1 + [H] | 3.645 |
| vinyl | C=CCNC(=O)c1cccc(OC(C)=O)c1 | C=C[CH]NC(=O)c1cccc(OC(C)=O)c1 + [H] | 3.403 |
| aminomethyl | CC(=O)Oc1cccc(C(=O)NCCN)c1 | CC(=O)Oc1cccc(C(=O)N[CH]CN)c1 + [H] | 3.982 |
| methyl | CCNC(=O)c1cccc(OC(C)=O)c1 | C[CH]NC(=O)c1cccc(OC(C)=O)c1 + [H] | 4.009 |
| cyano | CC(=O)Oc1cccc(C(=O)NCC#N)c1 | CC(=O)Oc1cccc(C(=O)N[CH]C#N)c1 + [H] | 3.659 |
| acetamido | CC(=O)NCNC(=O)c1cccc(OC(C)=O)c1 | CC(=O)N[CH]NC(=O)c1cccc(OC(C)=O)c1 + [H] | 3.935 |
| acetyl | CC(=O)CNC(=O)c1cccc(OC(C)=O)c1 | CC(=O)[CH]NC(=O)c1cccc(OC(C)=O)c1 + [H] | 3.526 |
| ethynyl | C#CCNC(=O)c1cccc(OC(C)=O)c1 | C#C[CH]NC(=O)c1cccc(OC(C)=O)c1 + [H] | 3.557 |
| isopropyl | CC(=O)Oc1cccc(C(=O)NCC(C)C)c1 | CC(=O)Oc1cccc(C(=O)N[CH]C(C)C)c1 + [H] | 4.067 |
| methylsulfonyl | CC(=O)Oc1cccc(C(=O)NCS(C)(=O)=O)c1 | CC(=O)Oc1cccc(C(=O)N[CH]S(C)(=O)=O)c1 + [H] | 4.039 |
| cyclopropyl | CC(=O)Oc1cccc(C(=O)NCC2CC2)c1 | CC(=O)Oc1cccc(C(=O)N[CH]C2CC2)c1 + [H] | 4.008 |
| bromo | CC(=O)Oc1cccc(C(=O)NCBr)c1 | CC(=O)Oc1cccc(C(=O)N[CH]Br)c1 + [H] | 4.163 |

| substituent | molecule | product | bond dissociation enthalpy (eV) |
| --- | --- | --- | --- |
| cyanomethyl | N#CCC(NCl)C(=O)O | N#CC[CH]C(=O)O + [NH]Cl | 2.987 |
| acetoxy | CC(=O)OC(NCl)C(=O)O | CC(=O)O[CH]C(=O)O + [NH]Cl | 2.985 |
| carboxy | O=C(O)C(NCl)C(=O)O | O=C(O)[CH]C(=O)O + [NH]Cl | 2.917 |
| 4-fluorophenyl | O=C(O)C(NCl)c1ccc(F)cc1 | O=C(O)[CH]c1ccc(F)cc1 + [NH]Cl | 2.544 |
| 4-aminophenyl | Nc1ccc(C(NCl)C(=O)O)cc1 | Nc1ccc([CH]C(=O)O)cc1 + [NH]Cl | 2.560 |
| benzyl | O=C(O)C(Cc1ccccc1)NCl | O=C(O)[CH]Cc1ccccc1 + [NH]Cl | 3.028 |
| H | O=C(O)CNCl | [CH2]C(=O)O + [NH]Cl | 3.072 |

Proton affinity:

| substituent | molecule | product | proton affinity (eV) |
| --- | --- | --- | --- |
| fluoro | O=C1CC(C(F)(F)F)CCN1F | [OH+]=C1CC(C(F)(F)F)CCN1F | 8.882 |
| nitro | O=C1CC(C(F)(F)F)CCN1[N+](=O)[O-] | O=[N+]([O-])N1CCC(C(F)(F)F)CC1=[OH+] | 8.747 |
| hydroxymethyl | O=C1CC(C(F)(F)F)CCN1CO | OCN1CCC(C(F)(F)F)CC1=[OH+] | 9.145 |
| hydroxy | O=C1CC(C(F)(F)F)CCN1O | ON1CCC(C(F)(F)F)CC1=[OH+] | 9.031 |
| formyl | O=CN1CCC(C(F)(F)F)CC1=O | O=CN1CCC(C(F)(F)F)CC1=[OH+] | 8.577 |
| ethynyl | C#CN1CCC(C(F)(F)F)CC1=O | C#CN1CCC(C(F)(F)F)CC1=[OH+] | 9.087 |
| methoxycarbonyl | COC(=O)N1CCC(C(F)(F)F)CC1=O | COC(=O)N1CCC(C(F)(F)F)CC1=[OH+] | 9.452 |
| phenyl | O=C1CC(C(F)(F)F)CCN1c1ccccc1 | [OH+]=C1CC(C(F)(F)F)CCN1c1ccccc1 | 9.588 |
| methylsulfonyl | CS(=O)(=O)N1CCC(C(F)(F)F)CC1=O | CS(=O)(=O)N1CCC(C(F)(F)F)CC1=[OH+] | 9.035 |
| ethyl | CCN1CCC(C(F)(F)F)CC1=O | CCN1CCC(C(F)(F)F)CC1=[OH+] | 9.433 |
| amino | NN1CCC(C(F)(F)F)CC1=O | NN1CCC(C(F)(F)F)CC1=[OH+] | 9.346 |
| acetoxy | CC(=O)ON1CCC(C(F)(F)F)CC1=O | CC(=O)ON1CCC(C(F)(F)F)CC1=[OH+] | 9.127 |

* * *

Geometry (computed, isolated molecules, Å, at the energy minimum):

26
C9H16O
C 2.370 1.841 -1.495
O -0.427 2.173 -0.619
C -0.533 -0.243 -0.365
H 2.089 1.593 -2.519
H -1.856 -2.338 0.946
C -2.484 -1.554 0.520
H 0.793 -1.174 1.074
C -1.429 0.202 1.969
C -1.764 -0.211 0.540
H 2.099 2.878 -1.312
H 0.427 -2.217 -0.296
C 0.146 1.114 -0.513
H -0.811 -0.546 2.466
H -0.906 1.158 1.996
C 0.618 -1.187 -0.004
H 2.778 -0.952 -0.354
H -0.867 -0.496 -1.380
H 3.451 1.740 -1.406
H -2.343 0.309 2.552
*/

(What have I done?!)

This way, we could stretch the balloon over the speaker, duct tape all cracks and holes in the cabinet of the amplifier, and, theoretically, any substance placed on the balloon would either vibrate in a standing wave, or fall off of the speaker onto the amplifier’s surface. We hoped that this would keep things neat.

It looked pretty sweet. We figured we were ready to go.

Almost immediately however, we realized that solids, when placed on the balloon, reacted too strongly. The salt did seem to gather in certain places, but we never got a stable pattern out of a standing wave. Even at extremely low frequencies with very small amplitudes, the salt seemed overly excited.
It was time to reconsider our vibrating mediums.

tupperware + a crappy amp + water

We had seen experiments done with liquids, and decided that this would be a more readily controlled environment. After a considerable amount of improvisation, we devised a system in which an old tupperware container (we liked the fact that it was square, round surfaces seemed to produce predictable and boring standing waves, mostly comprised of rings of various number and size) sat atop the speaker. In this way, we could fill our rectangular playground with different liquids without the unfortunate side effects of liquids all over an electrically charged amplifier. Team Thunderclap only likes the thunder. We didn’t want to be struck by lightning.A bird's eye view of the tupperware atop the amplifier. This would be our home for a couple of hours while playing with this.

(Water before being bombarded with sound. Lacks serious coolness).

attempt 2: oil & water

First, we started with water. Around 60 hz, the water suddenly transformed, with numerous polygons disturbing the previously static surface. We assumed that the shapes we got were a product of a standing wave for, at certain frequencies, the beaded polygons seemed to stand still. Doubling the frequency, 120 hz, seemed to produce similar results, but with smaller polygons.

In order to better illustrate this, we dropped a little oil in the very center of our water. We immediately noticed that the resonant frequencies of the oil was dramatically lower than that of water. At 40 hz, for instance, the oil changed, producing a circular standing wave. The water was not effected by such a low frequency. Taking the frequency up to 60 hz, the two mediums switched, with the water now being effected but the oil remaining stationary.

(a table of results from elsewhere)
<<<
Calculated positions (Å) and forces (eV/Å, ±0.009), one bond to hydrogen stretched or pressed. Atoms in the order of the SMILES, hydrogens last

| molecule | bond | relaxed length (Å) | length (Å) | force on H, away from its neighbour (eV/Å) | energy above the relaxed shape (eV) |
| --- | --- | --- | --- | --- | --- |
| C[S@](=O)[C@@H](CCO)N=O | C4–H13 | 1.092 | 1.004 | 3.671 | 0.147 |
| CS(=O)(=O)[C@@H]1CC[C@H](F)CC1 | C7–H19 | 1.093 | 1.006 | 3.633 | 0.145 |

C[S@](=O)[C@@H](CCO)N=O

18
positions, forces
C -2.017 1.162 -0.339 -0.018 -0.031 0.026
S -0.357 1.605 0.169 0.041 0.035 0.003
O 0.452 1.724 -1.078 -0.006 0.003 0.001
C 0.089 -0.035 0.937 2.640 2.231 0.635
C 1.406 -0.557 0.402 0.070 0.051 -0.012
C 1.194 -1.473 -0.798 -0.006 -0.026 0.013
O 0.268 -0.944 -1.727 0.002 0.012 0.009
N 0.122 0.126 2.418 0.005 0.068 0.068
O -0.805 0.786 2.829 0.036 -0.039 -0.032
H -1.958 0.295 -0.994 -0.004 0.001 -0.002
H -2.600 0.955 0.558 0.009 0.003 -0.022
H -2.425 2.020 -0.867 0.010 0.000 0.003
H -0.663 -0.675 0.753 -2.771 -2.308 -0.689
H 2.050 0.279 0.125 -0.001 -0.011 0.003
H 1.903 -1.105 1.205 0.002 0.004 -0.003
H 2.156 -1.681 -1.273 -0.017 0.003 0.015
H 0.776 -2.423 -0.464 0.007 0.004 -0.013
H 0.471 -0.002 -1.844 0.001 -0.002 -0.004

CS(=O)(=O)[C@@H]1CC[C@H](F)CC1

24
positions, forces
C 1.551 -0.515 2.342 0.022 0.004 -0.035
S 0.413 -1.625 1.569 -0.004 -0.038 0.010
O -0.671 -1.843 2.486 0.010 0.005 -0.006
O 1.165 -2.742 1.071 -0.007 0.018 0.006
C -0.240 -0.745 0.162 -0.017 0.006 -0.032
C 0.830 -0.423 -0.875 0.066 0.068 0.037
C 0.183 0.206 -2.106 2.033 2.264 1.486
C -0.648 1.419 -1.743 0.072 0.068 0.039
F 0.218 2.407 -1.252 -0.025 0.010 -0.002
C -1.675 1.121 -0.671 0.033 -0.026 -0.006
C -1.032 0.495 0.565 -0.012 0.016 0.014
H 1.942 -1.067 3.193 0.005 -0.010 0.017
H 2.355 -0.272 1.653 -0.018 -0.004 0.011
H 1.028 0.373 2.680 -0.007 0.013 0.006
H -0.926 -1.498 -0.245 0.001 -0.003 0.014
H 1.548 0.286 -0.455 -0.010 -0.022 0.009
H 1.372 -1.327 -1.145 0.004 -0.006 -0.004
H 0.943 0.494 -2.831 0.041 0.054 0.045
H -0.420 -0.463 -2.554 -2.172 -2.427 -1.609
H -1.123 1.842 -2.629 -0.003 -0.002 0.006
H -2.193 2.041 -0.404 -0.014 0.016 0.004
H -2.416 0.437 -1.091 -0.008 -0.001 -0.003
H -1.790 0.233 1.301 0.008 -0.001 -0.006
H -0.361 1.226 1.019 0.000 0.001 -0.002


Calculated positions (Å), relaxed molecules. Atoms in the order of the SMILES, hydrogens last

34
C13H16N2O3
C 2.460 3.413 0.691
C 1.450 2.644 1.093
C 1.247 1.229 0.630
N 1.257 0.349 1.782
C 1.391 -1.023 1.582
C 1.290 -1.680 0.418
C 1.316 -3.175 0.332
C -0.070 -3.734 0.031
O -0.997 -3.423 1.056
C -0.064 1.133 -0.131
C -0.083 1.430 -1.493
C -1.267 1.380 -2.215
C -2.431 1.033 -1.547
N -3.688 0.970 -2.302
O -4.707 0.702 -1.685
O -3.638 1.191 -3.503
C -2.447 0.740 -0.192
C -1.251 0.790 0.513
H 2.563 4.430 1.036
H 3.207 3.041 0.001
H 0.704 3.027 1.781
H 2.056 0.969 -0.066
H 1.822 0.699 2.538
H 1.558 -1.578 2.498
H 1.110 -1.138 -0.502
H 1.667 -3.599 1.274
H 2.001 -3.500 -0.455
H -0.037 -4.821 -0.029
H -0.421 -3.353 -0.935
H -0.930 -2.477 1.213
H 0.837 1.699 -1.994
H -1.301 1.600 -3.270
H -3.377 0.472 0.284
H -1.229 0.554 1.567

Bonds of each atom but hydrogen, with their lengths:
C1: C2 1.332, H19 1.079, H20 1.083
C2: C1 1.332, C3 1.503, H21 1.085
C3: C2 1.503, N4 1.450, C10 1.519, H22 1.098
N4: C3 1.450, C5 1.393, H23 1.007
C5: N4 1.393, C6 1.340, H24 1.084
C6: C5 1.340, C7 1.498, H25 1.083
C7: C6 1.498, C8 1.524, H26 1.091, H27 1.093
C8: C7 1.524, O9 1.417, H28 1.089, H29 1.096
O9: C8 1.417, H30 0.961
>>>

We got bored with water.

Next, we combined oil and vinegar. Besides the obvious effect of having a more colorful substance, we were tickled by the mixing of the two liquids, the volatile nature of the vinegar within the oil, and the overall splatter effect of the two substances. Again we saw the oil create a circular standing wave, but it was a little lackluster. Thus, we moved on. Heads and swords held high.

The Final Attempt: Sweetness

Then, Team Thunderclap stumbled across that which can only be labeled as freaking awesome.

Having mixed cornstarch and water (one of those freakish concoctions that we discovered as children mixing different things together in the toilet) we put it in our tupperware and sweeped from 20 hz- 120 hz. At low frequencies, you can actually see the pulse of the frequency increasing as we move higher and higher in pitch. At about 110 hz, you can see the wave appear to stand still. The video, with its rather low frame rate, actually makes this easier to see. I must say that this, perhaps, is the best example that we got of a true standing wave within liquid. (1:08–1:20 secs)

Revising Our Final Attempt

To better see the waves, we added a little vinegar to the substance for color. Now, we started to get amazing, not to mention beautiful, results.

Our first standing wave with this new colored concoction came at about 58 hz, slightly below our prediction of 60 hz that we had seen in water. It sounds more like shaking than a low frequency, but you can actually see the pulsing within the liquid. While the liquid did not produce perfectly static waves, the video illustrates that there must have been a resonant frequency that had been struck. One important thing to remember is that our tupperware and speaker were both slightly slanted, the tupperware being bent and the speaker having been taken out of its housing. I suspect that, had we possessed a level with which to perfectly balance our vibrating medium, the results could have been even more impressive.

Other frequencies, all below 120 hz, produced astounding results. You can hear our “oohs” and “aahs” in the accompanying video.
At about 14 seconds, you can see the waves emmerge as we take the frequency down for a second, and then bring it back up the resonant frequency. Pretty astounding.

So where do we go with this? There are an abundance of different mediums to try. It would be fun to do a lot more with this. Our equipment was, for the most part, improvised toys. Using professional equipment (that might actually be flat, how luxurious) I imagine that we could get even cooler results.
One major regret that both of us had was that we only tried sine waves. Square waves and triangle waves would have been really interesting, especially when using liquids. Sine waves, after all, seem a little too friendly with liquid, both being so smooth and curvy.
We encourage all who read this and see our results using rather pathetic means to try and do better. Seriously. There isn't necessarily something significant left to learn in cymatics, but how can you look at this without wanting to get your own results? Surely you could do better.